# Data
~~~
Enthalpies of homolysis of O=C(O)c1cc(F)c[nH]1 (calculated, isolated molecules, 298.15 K, ±0.5 kcal/mol):

{"bond": "C-F", "radicals_formed": "O=C(O)c1c[c]c[nH]1 + [F]", "enthalpy_of_homolysis_kcal_per_mol": 127.6}
{"bond": "C-H", "radicals_formed": "O=C(O)c1[c]c(F)c[nH]1 + [H]", "enthalpy_of_homolysis_kcal_per_mol": 122.1}
{"bond": "C-H", "radicals_formed": "O=C(O)c1cc(F)[c][nH]1 + [H]", "enthalpy_of_homolysis_kcal_per_mol": 122.0}
{"bond": "C-C", "radicals_formed": "O=[C]O + Fc1c[c][nH]c1", "enthalpy_of_homolysis_kcal_per_mol": 117.3}
{"bond": "O-H", "radicals_formed": "[O]C(=O)c1cc(F)c[nH]1 + [H]", "enthalpy_of_homolysis_kcal_per_mol": 111.8}
{"bond": "C-O", "radicals_formed": "O=[C]c1cc(F)c[nH]1 + [OH]", "enthalpy_of_homolysis_kcal_per_mol": 110.2}
{"bond": "N-H", "radicals_formed": "O=C(O)C1=CC(F)=C[N]1 + [H]", "enthalpy_of_homolysis_kcal_per_mol": 98.7}
~~~

# Task
Write out the material above again, unchanged.

# Answer
Enthalpies of homolysis of O=C(O)c1cc(F)c[nH]1 (calculated, isolated molecules, 298.15 K, ±0.5 kcal/mol):

{"bond": "C-F", "radicals_formed": "O=C(O)c1c[c]c[nH]1 + [F]", "enthalpy_of_homolysis_kcal_per_mol": 127.6}
{"bond": "C-H", "radicals_formed": "O=C(O)c1[c]c(F)c[nH]1 + [H]", "enthalpy_of_homolysis_kcal_per_mol": 122.1}
{"bond": "C-H", "radicals_formed": "O=C(O)c1cc(F)[c][nH]1 + [H]", "enthalpy_of_homolysis_kcal_per_mol": 122.0}
{"bond": "C-C", "radicals_formed": "O=[C]O + Fc1c[c][nH]c1", "enthalpy_of_homolysis_kcal_per_mol": 117.3}
{"bond": "O-H", "radicals_formed": "[O]C(=O)c1cc(F)c[nH]1 + [H]", "enthalpy_of_homolysis_kcal_per_mol": 111.8}
{"bond": "C-O", "radicals_formed": "O=[C]c1cc(F)c[nH]1 + [OH]", "enthalpy_of_homolysis_kcal_per_mol": 110.2}
{"bond": "N-H", "radicals_formed": "O=C(O)C1=CC(F)=C[N]1 + [H]", "enthalpy_of_homolysis_kcal_per_mol": 98.7}

Designating the Reference Part Layout
Reference Part Origin and Reference Part Layout Origin
In a reference part layout operation, you must designate the origins of two coordinate systems, one for the reference part itself and one for the reference part layout. These coordinate systems allow you to place the reference parts within the mold assembly.
• The reference part origin defines the orientation of the reference part within the layout. The default origin is the first coordinate system in the reference part.
• The reference part layout origin defines the general location of the reference part layout in the mold or cast assembly. You can redefine the location of the entire layout by redefining this coordinate system.
Use the configuration file option mold_layout_origin_name to set a specified coordinate system as the default for the reference part layout origin.
Population Rules
Positioning a single reference part multiple times within a reference part layout is called populating the layout. There are four population rules, or ways to position reference parts within a layout. Access these population rules through the Layout dialog box.
Single Rule
Use this rule to place the reference part with zero "rectangular" dimensions, and to create an empty pattern table. When you place a reference part in a mold assembly using reference part origin and reference part layout origin, the system recognizes this as a single rule population. You can then redefine the placement using the Layout dialog box.
Rectangular Rule
Use this rule to place the reference part in a rectangular layout. Specify the following information:
• Orientation—Constant, X-Symmetric or Y-Symmetric.
• Cavities—the total number of reference parts in the X and Y directions.
• Increment—the distance between origins of reference parts in the X and Y directions.
Circular Rule
Use this rule to place the reference part in a circular layout. Specify the following information:
• Orientation—Constant or Radial.
• Cavities—the total number of reference parts.
• Radius—the radius of the circular layout.
• Start Angle—the angular coordinate of the first reference part.
• Increment—the angular distance between reference parts.
Variable Rule
Use this rule to place the reference part according to a user-defined pattern table in the X and Y directions. You can modify dimensions of each reference part directly from the dialog, or add, remove, or replace any individual model (except for the pattern leader).
• Use the File menu in the Layout dialog box to store or retrieve a variable population rule in a file on disk.
• You can copy reference part layout rules to create libraries of user-defined population rules.